>be me with 700KB/s internet
>fcc ends NN
>Literally a day later small ISP comes in offering gigabit internet, breaking frontier's monopoly
Be me with 700KB/s internet
ah yes frontier
Unrelated to the piece above, calculated results:
/*
# Bonds broken and formed (calculated, isolated molecules, 298.15 K, bond dissociation enthalpies in kJ/mol, ±1.9 kJ/mol)

O=Cc1cn[nH]n1 + Cl → Clc1cn[nH]n1 + C=O; broken C-C in O=Cc1cn[nH]n1 438.1, Cl-H in Cl 431.1; formed C-Cl in Clc1cn[nH]n1 420.0, C-H in C=O 368.5; ΔH 869.2 - 788.5 = 80.7 kJ/mol

-----

Bond lengths and angles of COc1ccc(COc2cnco2)cc1 (calculated, gas phase, atoms numbered as in the SMILES, hydrogens last)

| bond | length (Å) |
| --- | --- |
| C1-O2 | 1.415 |
| O2-C3 | 1.357 |
| C3:C4 | 1.390 |
| C4:C5 | 1.396 |
| C5:C6 | 1.385 |
| C6-C7 | 1.501 |
| C7-O8 | 1.433 |
| O8-C9 | 1.331 |
| C9:C10 | 1.354 |
| C10:N11 | 1.397 |
| N11:C12 | 1.284 |
| C12:O13 | 1.363 |
| C6:C14 | 1.399 |
| C14:C15 | 1.381 |
| C15:C3 | 1.399 |
| O13:C9 | 1.353 |

| angle | value (degrees) |
| --- | --- |
| C1-O2-C3 | 117.0 |
| O2-C3-C4 | 124.5 |
| O2-C3-C15 | 115.6 |
| C4-C3-C15 | 119.9 |
| C3-C4-C5 | 119.2 |
| C4-C5-C6 | 121.4 |
| C5-C6-C7 | 121.0 |
| C5-C6-C14 | 118.7 |
| C7-C6-C14 | 120.3 |
| C6-C7-O8 | 112.8 |
| C7-O8-C9 | 114.1 |
| O8-C9-C10 | 136.9 |
| O8-C9-O13 | 113.8 |
| C10-C9-O13 | 109.3 |
*/
-- end --
the worst isp in north america
had a tech at my place today tell me hes never seen a company collapse so fast
>i pray something like this happens to me
>tonight on things that didn’t happen
>and then everyone applauded
t. killary clinton/bernie supporter
net neutrality is a meme
isp even might give you free internet but only on facebook or google
I'm happy for Americans that NN has been removed. There never was a NN law where I live and I have over 10 different ISPs I could get broadband from.
>Literally a day later small ISP comes in
Can't happen with how the monopolies are entrenched in your market. You're being fed bullshit and loving every minute of it.
This is your brain on maga.
>you can have a gigabit internet, mr customer
>it will just cost you extra but nothing much
>and be patient. it hiccups a lot. i wouldn't recomment gaming
>huh? what cable?
etc etc etc
Based pajeet, did he also get you a gf and a job after the magic new ISP showed up in your area just one day after the voting?
The alternative goth girl, damn.
Based Pajit. Fuck all the dem shills who think he's the bad guy.
Ajit pai here, say my name right you son of a cuck.
the 'pede's best argument against net neutrality is posting memes while shitting his pants. How noble.
Where do you live?
>this is your brain on CNN
Why do you think this is related to the NN removal? Whats the reson its better for them now?
t. 14 year old
do you know how much a new ISP would cost and why there's so few of them?
Dumb amerisharts shouting free market don't know how ridiculous oligopoly cartel american ISPs are
Go back to kindergarten, you obviously can't decide for yourself. Eat shit.
>t. government cocksucker
the high cost is due to the unreasonable amount of regulations hampering the market
>>be me with 700KB/s internet
>>small ISP comes in offering gigabit
When are you able to get gigabit?
You can't be a 'pede and not a government cocksucker, nancy. It doesn't work that way.
i'm not a magatard, i'm an ancap
Name anywhere that this has happened in the past year that wasn't in a major city.
Then why are you defending this stupid shit? Were you molested as a child?
you didn't even post speedtest, liar liar pants on fire :P
>thinks you can install an entire gigabit fiber network overnight
Did they hire every fiber installer crew in the nation to build a massive last mile fiber network to your door with just a few hours notice? Get fucked you liar.
>the high cost is due to the unreasonable amount of regulations hampering the market
friedman pls go
No, it's the infrastructure that you'd have to pay to get built.
Again, go suck on a pacifier
>you will never be a comfy american isp for privacy conscious american anons serving text-only websites at 512kbps
>you will never host q1 servers for your subscribers
yeah im sure comcast and verizon's personal hand in destroying nn will create broadband competition for us!
>be me
>have clear internet, unlimited internet for a cheap price
>verison buys out the company just to shut them down so they can be a monopoly
>now I have slower speeds at a higher price
there isn't a single link in this thread to anything
everyone's making shit up
Uhh do you know how much money it costs to lay tons of new cable?
Things that never happened.
The regulation that hurts them is the one that is currently in place which bans competitors from existing.
>conservitards honestly think Netflix and Google are against the NN repeal
>what is the price of copper?
ok guy
>144 fibers per bundle
>~40Gb/S per fiber
>~5.8Tb/S per bundle
cost: 15k/mile
total cost: $2.6/mile for 1Gb/S
The hard part is getting easements from citys to lay fiber
Seek help
The infrastructure is cheap fucking Romania has 700 isp.
Pasted in at this point: simulation data
+++
Vibrations, calculated (isolated molecules, harmonic)

**C[C@H](CC(F)(F)F)[C@]1(C(F)F)C[C@H](CN)CCS1, C11H18F5NS**

Vibrational wavenumbers, cm⁻¹: 32, 46, 61, 75, 89, 108, 130, 147, 171, 182, 193, 224, 240, 257, 271, 274, 289, 304, 325, 342, 395, 406, 425, 437, 466, 514, 539, 543, 559, 576, 606, 679, 703, 744, 807, 845, 852, 876, 899, 903, 936, 952, 968, 992, 1030, 1038, 1061, 1071, 1077, 1106, 1111, 1119, 1135, 1151, 1181, 1183, 1201, 1208, 1235, 1246, 1289, 1304, 1311, 1314, 1328, 1338, 1343, 1354, 1369, 1384, 1399, 1416, 1422, 1428, 1430, 1433, 1472, 1478, 1489, 1494, 1509, 1516, 1529, 1661, 2981, 3020, 3032, 3043, 3043, 3055, 3059, 3064, 3080, 3087, 3094, 3120, 3122, 3132, 3140, 3142, 3503, 3590
Zero-point energy: 7.988 eV
Entropy at 298.15 K (vibrations below 60 cm^-1 counted as 60): 580.7 J/(mol K)
Rotational constants (GHz): 0.486, 0.251, 0.216

**C[C@H](CC(F)(F)F)[C@@]1(C(F)F)C[C@H](CN)CCS1, C11H18F5NS**

Vibrational wavenumbers, cm⁻¹: 27, 49, 56, 79, 95, 115, 122, 149, 168, 171, 216, 222, 254, 257, 275, 288, 298, 307, 343, 351, 374, 400, 440, 460, 468, 502, 526, 542, 574, 587, 612, 685, 696, 752, 811, 833, 849, 863, 894, 915, 930, 942, 968, 991, 1017, 1038, 1059, 1076, 1094, 1106, 1113, 1120, 1146, 1154, 1173, 1176, 1195, 1212, 1237, 1240, 1280, 1289, 1310, 1321, 1329, 1345, 1346, 1360, 1367, 1398, 1400, 1410, 1416, 1421, 1428, 1432, 1477, 1485, 1487, 1515, 1519, 1521, 1521, 1661, 2987, 3017, 3022, 3042, 3046, 3059, 3063, 3068, 3073, 3090, 3105, 3108, 3109, 3123, 3144, 3145, 3504, 3592
Zero-point energy: 7.994 eV
Entropy at 298.15 K (vibrations below 60 cm^-1 counted as 60): 576.8 J/(mol K)
Rotational constants (GHz): 0.430, 0.308, 0.256
+++
What did our friends the ISPs mean by this?
>bust monopolies
>deregulate industry
>cheap and fast internet everywhere
America is so ass backward with its internet, and what makes it all the more sad is how easy it is to fix it but will never happen because burgers enjoy taking corporate dick by their own free will as Mr Goldberg laughs to the bank.
>what is the cost of plastic
The point isn't cost, it's competition. If Google were given free reign to lay down fiber like they want it would be a death certificate for the gigantic ISP monopolies like Comcast and Spectrum because all of suddenly they would stop making free money and would actually have to compete with someone who isn't selling a dog shit service and ripping them off at the same time.
>I'm too stupid to remember how geographically enormous America is
>I'm too stupid to remember that the second you leave the local loops you're limited by the long range node-to-node pipes ISPs have to set up
>I'm too stupid to understand that ISPs can't just give every on a loop 1GB/s even if its cheap to deploy locally because they'd immediately bottleneck on the long-range cables
You can't just slap down a piece of cable and call it a day, network infrastructure isn't that simple.
>im an ancap
that's even more embarrasing
Russia is literately the same and yet every shithole sports 100 megabit cable for under $15.
Even outside of the European part?
if this is really pajeet poo pie, fuck yourself and die
I actually hate google/youtube and netflix more than comcast and verison, guess that means Im a nazi that voted for trump.
>I am talking completely out of my ass
Maybe around the Moscow area, but you're fucked if you go any farther east.
>le small ISPs are hurt by NN meme
Did you unironically believe that bullshit?
>I actually hate google/youtube and netflix more than comcast and verison, guess that means Im a nazi that voted for trump.
Nah, a Nazi that voted for Trump would hate all big corporations equally and would want a world free of Jews running the economy, and instead have an economy that benefits the nation rather than some big nosed kike over in Tel Aviv.
Guess being a nazi is the way to go
(unless you're a big corporation)
>т. aмepифaг
Живy в зaжoпинcкe 15к нaceлeния, цeнтpaльнaя Poccия, мoи 40 Mбит cтoят 600 pyблeй, нa 100 cтoит 1200 и я peшил cэкoнoмить. У coceднeгo пpoвaйдepa дeшeвлe в двa paзa нo y них aплинк хyжe.
Rush B
Rural fiber is a thing in the US and they always get served 20 gbs or better.
Haхyй пyтeшecтвyй.
>And today we learned that NN apparently prevents multiple ISPs from offering their product at the same place
Yeah they dug up hundreds of miles of dirt and laid it all overnight. The was seriously a company that had spent all of that money on fiber but literally could not use it because of NN. Sure sounds real.
>implying the USA long range infrastructure is bottlenecked
we have so many right-of-ways due to interstates that you literally can just build more
>Letrally a second after net neutrality ends
>Knock on the door
>A manlet trying to sell me a bunch of tubes
>be me at 10 of 2001
parents wont let me have aol, because it ties up the line AND costs money
You know what I said? I fgured out that IF you ended the 56k dialup connection during the loading of the ads of Juno and Netzero, the connection would stay active and without the fucking ad bar and limited 48 hours a month
You fucking cunts, through the age to 28 have (mostly) what we -poor fucks, whose parents paid the bills- have no fucking idea, how awesome it was to fuck the system, to help your family and get what you want at the same time.
People like pajit are whores, they underestimate people, and are whores.
if the people fucking want internet, they will get it now. its not 1920 where the banks fucked you.
Brothers with HAM radio, can bouce ISDN connection acroos 50!! fucking miles. Sure the ping will be in 10+, BUT a concept is real.
Do no give up ye children of end times, for the things that were given to you, will not be takes from you. for we have, will, and always be here
>American liberals believe there's cheap fiber internet in the Russian interior
hahahaha holy fuck burgers where do you find these morons?
What the fuck planet do you live on? Guzzling down that Verge cum on the weekly?
Frontier Project Manager here, AMA. Work is an absolute shit show these past few months.
where is this?
I still hear the dial up noises and remember sharing notepad files with websites hosting stuff like the anarchist cookbook and similar stuff on floppys. Now you have people who worked for the last president unironically saying a once-stale meme of a fucking frog is hatespeech and the law needs to do something about it.
This is why I am torn....I do not trust a single fucking word that comes from Google or Facebook, and when late night "comedians" are crying on live tv saying the world will end because of NN it makes me wonder why they are so worried.
honestly fuck liberals
id gladly pay half my fuckin salary for shitty internet just to see them cry